To do:
Count the lines further down that hold "from".

Input:
<<<
# Crystal structures (computed, from a machine-learned potential, ±0.05 eV/atom)

### CaZn2
Space group P6_3/mmc (No. 194), 12 atoms in the conventional cell
Cell: a = 5.595 Å, c = 8.901 Å
Ca ×4 at 0.3333 0.6667 0.0588; neighbours 12 Zn at 3.19–3.27 Å, 4 Ca at 3.40 Å
Zn ×2 at 0.0000 0.0000 0.0000; neighbours 6 Zn at 2.75 Å, 6 Ca at 3.27 Å
Zn ×6 at 0.8334 0.6669 0.2500; neighbours 6 Zn at 2.75–2.80 Å, 6 Ca at 3.19–3.27 Å
Volume 60.3 Å³ per formula unit, formation energy -0.234 eV/atom
Same arrangement of atoms: PrOs2, DyOs2, Be2W, TmOs2

### Cu2YS2
Space group P-3m1 (No. 164), 5 atoms in the conventional cell
Cell: a = 3.834 Å, c = 6.562 Å
Y ×1 at 0.0000 0.0000 0.0000; neighbours 6 S at 2.79 Å
Cu ×2 at 0.6667 0.3333 0.6339; neighbours 4 S at 2.32–2.46 Å
S ×2 at 0.6667 0.3333 0.2588; neighbours 4 Cu at 2.32–2.46 Å, 3 Y at 2.79 Å
Volume 83.5 Å³ per formula unit, formation energy -1.017 eV/atom
Same arrangement of atoms: CdCu2Se2, Zn2InN2, MgZn2Sb2

### Na3AlSnSiP2O12
Space group Cc (No. 9), 80 atoms in the conventional cell
Cell: a = 15.219 Å, b = 8.646 Å, c = 9.076 Å, β = 126.33 °
Na ×4 at 0.7472 0.2733 0.4888; neighbours 6 O at 2.29–2.70 Å
Na ×4 at 0.9956 0.3717 0.7427; neighbours 8 O at 2.34–2.78 Å
Na ×4 at 0.3315 0.5613 0.8797; neighbours 8 O at 2.30–2.92 Å
Al ×4 at 0.8940 0.2780 0.3292; neighbours 5 O at 1.74–1.97 Å
Si ×4 at 0.8577 0.5933 0.4558; neighbours 4 O at 1.60–1.63 Å
Sn ×4 at 0.6017 0.7472 0.1486; neighbours 6 O at 1.95–2.10 Å
P ×4 at 0.9922 0.0251 0.7755; neighbours 4 O at 1.51–1.55 Å
P ×4 at 0.6474 0.1063 0.0432; neighbours 4 O at 1.52–1.56 Å
O ×4 at 0.8540 0.4085 0.4325; neighbours 1 Si at 1.61 Å, 1 Al at 1.79 Å, 2 Na at 2.29–2.34 Å
O ×4 at 0.6609 0.9279 0.0755; neighbours 1 P at 1.56 Å, 1 Sn at 2.10 Å, 3 Na at 2.42–2.59 Å
O ×4 at 0.0473 0.9323 0.7079; neighbours 1 P at 1.53 Å, 1 Sn at 1.98 Å, 1 Na at 2.84 Å
O ×4 at 0.9466 0.9169 0.8482; neighbours 1 P at 1.53 Å, 1 Al at 1.83 Å, 1 Na at 2.30 Å
O ×4 at 0.7495 0.1822 0.2066; neighbours 1 P at 1.52 Å, 1 Al at 1.96 Å, 2 Na at 2.48–2.70 Å
O ×4 at 0.7540 0.6827 0.2844; neighbours 1 Si at 1.61 Å, 1 Sn at 1.95 Å, 2 Na at 2.41–2.65 Å
O ×4 at 0.1374 0.6210 0.8640; neighbours 1 P at 1.55 Å, 1 Sn at 2.04 Å, 2 Na at 2.78–2.92 Å
O ×4 at 0.8778 0.6248 0.6472; neighbours 1 Si at 1.60 Å, 1 Al at 1.74 Å, 1 Na at 2.63 Å
O ×4 at 0.5457 0.1626 0.0213; neighbours 1 P at 1.52 Å, 1 Al at 1.97 Å, 1 Na at 2.55 Å
O ×4 at 0.9562 0.6710 0.4589; neighbours 1 Si at 1.63 Å, 1 Sn at 1.96 Å, 2 Na at 2.39–2.80 Å
O ×4 at 0.9011 0.1217 0.6208; neighbours 1 P at 1.51 Å, 3 Na at 2.30–2.47 Å
O ×4 at 0.0823 0.1317 0.9291; neighbours 1 P at 1.55 Å, 1 Sn at 2.09 Å, 2 Na at 2.38–2.50 Å
Volume 240.5 Å³ per formula unit, formation energy -2.657 eV/atom

### Bi2CO5
Space group Imm2 (No. 44), 16 atoms in the conventional cell
Cell: a = 3.620 Å, b = 13.196 Å, c = 4.344 Å
Bi ×4 at 0.5000 0.8422 0.9795; neighbours 8 O at 2.20–2.91 Å
C ×2 at 0.0000 0.0000 0.4878; neighbours 3 O at 1.27–1.29 Å
O ×4 at 0.0000 0.0858 0.6312; neighbours 1 C at 1.29 Å, 2 Bi at 2.54 Å
O ×2 at 0.0000 0.0000 0.1958; neighbours 1 C at 1.27 Å, 4 Bi at 2.91 Å
O ×4 at 0.0000 0.7446 0.0477; neighbours 4 Bi at 2.20–2.72 Å
Volume 103.8 Å³ per formula unit, formation energy -1.335 eV/atom

### MgNi2Mn4O8
Space group C2/m (No. 12), 30 atoms in the conventional cell
Cell: a = 10.171 Å, b = 5.826 Å, c = 6.468 Å, β = 124.77 °
Mg ×2 at 0.5000 0.5000 0.0000; neighbours 6 O at 2.08 Å
Mn ×4 at 0.8232 0.0000 0.5334; neighbours 4 O at 1.92–2.17 Å
>>>

Result:
1